Given.
/*
## Solid-state reactions, energies at 0 K (computed)

4 YF3 + 3 HfBr4 -> 4 YBr3 + 3 HfF4
Formation energies (kcal/mol): YF3 -414.5; HfBr4 -169.4; YBr3 -199.3; HfF4 -463.9.
ΔE = 4×(-199.3) + 3×(-463.9) − 4×(-414.5) − 3×(-169.4) ≈ -23 ± 5 kcal/mol

3 NaF + GaN -> Na3N + GaF3
Formation energies (kcal/mol): NaF -137.7; GaN -31.5; Na3N 18.9; GaF3 -271.3.
ΔE = 1×(18.9) + 1×(-271.3) − 3×(-137.7) − 1×(-31.5) ≈ 192 ± 6 kcal/mol

MgTe + CdSe -> MgSe + CdTe
Formation energies (kcal/mol): MgTe -50; CdSe -35; MgSe -70; CdTe -25.
ΔE = 1×(-70) + 1×(-25) − 1×(-50) − 1×(-35) = -10 ± 3 kcal/mol

3 SrO + 2 GdN -> Sr3N2 + Gd2O3
Formation energies (kcal/mol): SrO -141.8; GdN -80.6; Sr3N2 -68.3; Gd2O3 -439.6.
ΔE = 1×(-68.3) + 1×(-439.6) − 3×(-141.8) − 2×(-80.6) ≈ 79 ± 8 kcal/mol

NaF + AgI -> NaI + AgF
Formation energies (kcal/mol): NaF -138; AgI -15; NaI -69; AgF -49.
ΔE = 1×(-69) + 1×(-49) − 1×(-138) − 1×(-15) = 35 ± 0.7 kcal/mol

MgCl2 + SrF2 -> MgF2 + SrCl2
Formation energies (kcal/mol): MgCl2 -154; SrF2 -294; MgF2 -269; SrCl2 -200.
ΔE = 1×(-269) + 1×(-200) − 1×(-154) − 1×(-294) = -21 ± 1 kcal/mol

3 CaTe + 2 LaCl3 -> 3 CaCl2 + La2Te3
Formation energies (kcal/mol): CaTe -87; LaCl3 -257; CaCl2 -191; La2Te3 -211.
ΔE = 3×(-191) + 1×(-211) − 3×(-87) − 2×(-257) = -9 ± 10 kcal/mol

2 MgTe + ZrF4 -> 2 MgF2 + ZrTe2
Formation energies (kcal/mol): MgTe -49.6; ZrF4 -458.6; MgF2 -269.4; ZrTe2 -71.0.
ΔE = 2×(-269.4) + 1×(-71.0) − 2×(-49.6) − 1×(-458.6) ≈ -52 ± 6 kcal/mol

3 ZnTe + 2 LaBr3 -> 3 ZnBr2 + La2Te3
Formation energies (kcal/mol): ZnTe -28; LaBr3 -212; ZnBr2 -77; La2Te3 -211.
ΔE = 3×(-77) + 1×(-211) − 3×(-28) − 2×(-212) = 66 ± 10 kcal/mol

3 MgSe + 2 LuF3 -> 3 MgF2 + Lu2Se3
Formation energies (kcal/mol): MgSe -70; LuF3 -402; MgF2 -269; Lu2Se3 -244.
ΔE = 3×(-269) + 1×(-244) − 3×(-70) − 2×(-402) = -37 ± 10 kcal/mol

* * *

## Bond lengths by coordination number

bond  neighbours  average length, median (Å)  average length, middle 80% (Å)  crystals  example
Y–F   6           2.15                        2.13–2.17                       56        K3YF6
Zr–F  6           2.01                        2.00–2.02                       63        PrZrF7
Nb–F  6           1.98                        1.89–2.10                       59        Cs2NbF6
Mo–F  6           2.03                        1.96–2.04                       62        ZnMoF5
Tc–F  6           1.93                        1.81–2.01                       8         TcF4
Ru–F  6           1.99                        1.85–2.01                       49        Rb2AuRuF6
Rh–F  6           1.96                        1.89–1.98                       55        AgRhF6
Pd–F  6           2.08                        1.90–2.17                       71        CdPdF6
Ag–F  6           2.37                        2.14–2.46                       140       K2AgIrF6
Cd–F  6           2.22                        2.20–2.25                       34        Be3Cd2N2F12

* * *

## Solid-state reactions, energies at 0 K

3 YF3 + 4 PbF2 = Pb4Y3F17
Formation energies (kJ/mol): YF3 -1734; PbF2 -672; Pb4Y3F17 -7947.
ΔE = 1×(-7947) − 3×(-1734) − 4×(-672) = -57 ± 17 kJ/mol

3 Na2S + ZnS = Na6ZnS4
Formation energies (kJ/mol): Na2S -371.7; ZnS -201.9; Na6ZnS4 -1339.6.
ΔE = 1×(-1339.6) − 3×(-371.7) − 1×(-201.9) ≈ -23 ± 20 kJ/mol

Al2Te3 + MnTe = MnAl2Te4
Formation energies (kJ/mol): Al2Te3 -273; MnTe -114; MnAl2Te4 -399.
ΔE = 1×(-399) − 1×(-273) − 1×(-114) = -12 ± 20 kJ/mol

P2O5 + As2O3 = 2 AsPO4
*/

Exercise.
How many lines further up contain "HfBr4"?

Solution.
2